
by Win Gatchalian on May, 24, 2021

Higher teaching supplies allowance needed even beyond pandemic

While the Department of Education (DepEd) eyes home-based learning even when the pandemic is over, Senator Win Gatchalian says increasing teaching supplies allowance would give teachers relief on expenses related to distance learning.

[a table of results, not part of this page]
=====
# Conformers, computed (gas phase, atoms numbered as in the SMILES, hydrogens last, ±0.004 eV)

## O=[N+]([O-])c1noc(Br)c1/C=N\O

conformer: shape | relative energy (eV)
- 1: O1-N2-C4-N5 -47°; C7-C9-C10-N11 140°; C10-N11-O12-H14 177° | 0.000
- 2: O1-N2-C4-N5 -13°; C7-C9-C10-N11 53°; C10-N11-O12-H14 178° | 0.030

## OCCc1cc2cnnnc2cc1O

- 1: H15-O1-C2-C3 163°; O1-C2-C3-C4 -73°; C2-C3-C4-C5 -105°; C12-C13-O14-H23 151°; hydrogen bond O14-H···O1 1.77 Å | 0.000
- 2: H15-O1-C2-C3 174°; O1-C2-C3-C4 -65°; C2-C3-C4-C5 96°; C12-C13-O14-H23 1° | 0.117
- 3: H15-O1-C2-C3 -176°; O1-C2-C3-C4 -180°; C2-C3-C4-C5 101°; C12-C13-O14-H23 2° | 0.144
- 4: H15-O1-C2-C3 -64°; O1-C2-C3-C4 -65°; C2-C3-C4-C5 9°; C12-C13-O14-H23 0° | 0.152

## OB(O)CC[C@@H](Br)c1ccc(Cl)cc1

- 1: H15-O1-B2-O3 -179°; O1-B2-O3-H16 -1°; O1-B2-C4-C5 -170°; B2-C4-C5-C6 64°; C4-C5-C6-Br7 62° | 0.000
- 2: H15-O1-B2-O3 1°; O1-B2-O3-H16 179°; O1-B2-C4-C5 -13°; B2-C4-C5-C6 -62°; C4-C5-C6-Br7 180° | 0.001
- 3: H15-O1-B2-O3 -1°; O1-B2-O3-H16 0°; O1-B2-C4-C5 4°; B2-C4-C5-C6 65°; C4-C5-C6-Br7 62° | 0.132
- 4: H15-O1-B2-O3 178°; O1-B2-O3-H16 174°; O1-B2-C4-C5 -159°; B2-C4-C5-C6 77°; C4-C5-C6-Br7 169° | 0.168
- 5: H15-O1-B2-O3 179°; O1-B2-O3-H16 -180°; O1-B2-C4-C5 142°; B2-C4-C5-C6 -84°; C4-C5-C6-Br7 59° | 0.193

## CNC(C)(C)c1c(Cl)oc([N+](=O)[O-])c1N

- 1: C1-N2-C3-C4 56°; N2-C3-C6-C7 141°; O9-C10-N11-O12 1°; C10-C14-N15-H26 -159°; hydrogen bond N15-H···N2 2.12 Å; hydrogen bond N15-H···O13 2.17 Å | 0.000
- 2: C1-N2-C3-C4 51°; N2-C3-C6-C7 171°; O9-C10-N11-O12 -2°; C10-C14-N15-H26 167°; hydrogen bond N15-H···N2 2.09 Å; hydrogen bond N15-H···O13 2.13 Å | 0.135
- 3: C1-N2-C3-C4 -69°; N2-C3-C6-C7 49°; O9-C10-N11-O12 -179°; C10-C14-N15-H26 -157°; hydrogen bond N15-H···O12 2.07 Å | 0.208

## O=S(=O)(CCNc1ccccn1)c1ccccn1

- 1: O1-S2-C4-C5 -49°; S2-C4-C5-N6 69°; C4-C5-N6-C7 172°; C5-N6-C7-C8 167°; O1-S2-C13-C14 -19°; hydrogen bond N6-H···O1 2.10 Å | 0.000
- 2: O1-S2-C4-C5 74°; S2-C4-C5-N6 74°; C4-C5-N6-C7 68°; C5-N6-C7-C8 -165°; O1-S2-C13-C14 -115° | 0.002
- 3: O1-S2-C4-C5 66°; S2-C4-C5-N6 -71°; C4-C5-N6-C7 -169°; C5-N6-C7-C8 -166°; O1-S2-C13-C14 -18°; hydrogen bond N6-H···O1 2.17 Å | 0.045
- 4: O1-S2-C4-C5 -174°; S2-C4-C5-N6 -169°; C4-C5-N6-C7 70°; C5-N6-C7-C8 -169°; O1-S2-C13-C14 125° | 0.069
- 5: O1-S2-C4-C5 -175°; S2-C4-C5-N6 -177°; C4-C5-N6-C7 83°; C5-N6-C7-C8 168°; O1-S2-C13-C14 123° | 0.079

## C=C(C)c1ccnc(CC(C)=O)n1

- 1: C1-C2-C4-C5 -179°; N7-C8-C9-C10 -102°; C8-C9-C10-C11 37° | 0.000
- 2: C1-C2-C4-C5 179°; N7-C8-C9-C10 81°; C8-C9-C10-C11 32° | 0.006
- 3: C1-C2-C4-C5 178°; N7-C8-C9-C10 -95°; C8-C9-C10-C11 -174° | 0.009
- 4: C1-C2-C4-C5 20°; N7-C8-C9-C10 105°; C8-C9-C10-C11 -37° | 0.010
- 5: C1-C2-C4-C5 -20°; N7-C8-C9-C10 102°; C8-C9-C10-C11 -35° | 0.011


Bond lengths and angles of CO[C@](O)(CCC(=O)O)SC, computed (gas phase, atoms numbered as in the SMILES, hydrogens last)

bond: length (Å)
C1-O2: 1.422
O2-C3: 1.401
C3-O4: 1.389
C3-C5: 1.531
C5-C6: 1.525
C6-C7: 1.498
C7=O8: 1.210
C7-O9: 1.340
C3-S10: 1.837
S10-C11: 1.800
C1-H12: 1.090
C1-H13: 1.088
C1-H14: 1.086
O4-H15: 0.971
C5-H16: 1.089
C5-H17: 1.089
C6-H18: 1.090
C6-H19: 1.090
O9-H20: 0.966
C11-H21: 1.087
C11-H22: 1.088
C11-H23: 1.088

angle: value (degrees)
C1-O2-C3: 115.1
O2-C3-O4: 112.6
O2-C3-C5: 105.9
O2-C3-S10: 112.4
O4-C3-C5: 113.6
O4-C3-S10: 102.0
C5-C3-S10: 110.4
C3-C5-C6: 115.9
C5-C6-C7: 115.5
C6-C7-O8: 126.5
C6-C7-O9: 111.9
O8-C7-O9: 121.5
C3-S10-C11: 100.2
=====

by Win Gatchalian on May, 21, 2021

DOE compelled to divulge plans on Malampaya operations

Senator Win Gatchalian compelled the Department of Energy (DOE) to divulge its plans and programs on Malampaya in light of the divestment of its operator Shell Philippines Exploration B.V. (SPEX) and the nearing expiration of Petroleum Service Contract (SC) No. 38 or the Malampaya deep water gas-to-power project to ensure the future of its operations and the continuous supply of energy in the country.

by Win Gatchalian on May, 20, 2021

Include teens in COVID-19 vaccination program

Senator Win Gatchalian hailed the government’s plans to include teenagers in the COVID-19 vaccination program, a move that the lawmaker says would boost the basic education sector’s return to normalcy and the safe reopening of schools.

by Win Gatchalian on May, 19, 2021

LNG infrastructure to replace Malampaya gas field

A landmark energy legislation that will increase the country’s supply of natural gas from liquefied natural gas (LNG) sources and avert possible energy security crisis from happening when operations of the Malampaya gas field project close for good in the near future has been placed for floor debates in the Senate.

by Win Gatchalian on May, 18, 2021

Improved Free Tuition Law implementation raised on Nat’l Higher Education Day

Amidst the nationwide celebration of the first ‘National Higher Education Day,’ Senator Win Gatchalian raised again the need to improve the implementation of the ‘Universal Access to Quality Tertiary Education Act’ (Republic Act 10931) or the Free Tuition Law which will ensure continued education for 1.3 million students.

by Win Gatchalian on May, 17, 2021

Inquiry needed on gaps hounding Filipino Sign Language use for deaf education

While access to learning remains a challenge for learners and teachers with disabilities amidst the COVID-19 pandemic, Senator Win Gatchalian is seeking an inquiry on the status of using the Filipino Sign Language (FSL) as the language of instruction of deaf education under the K to 12 basic education system.

by Win Gatchalian on May, 16, 2021

More vaccinations, less infections to boost confidence on safe schools reopening

To help boost public confidence on the resumption of face-to-face classes in low-risk areas, Senator Win Gatchalian said it is crucial to contain the spread of COVID-19 and inoculate more people against the virus.

Economy & Commerce
by Win Gatchalian on May, 15, 2021

Government should push for a job-intensive recovery

Senator Win Gatchalian urged the government to devise ways of providing employment opportunities to millions of Filipinos unemployed, many of whom have been displaced by the imposition of strict quarantine regulations, and pursue retooling programs to prepare them for the job market of the new normal.

by Win Gatchalian on May, 13, 2021

Improved skilling, training programs for youth needed in the post-COVID job market

To help spur the country’s recovery from the impact of the COVID-19 pandemic and help address jobs-education mismatch, Senator Win Gatchalian is urging the government to improve the implementation of skilling and training programs to prepare the youth in meeting industry standards.